Local Industry

Boston Shorts Screen at Coolidge

1 Feb , 1999  

Written by Steve Abrams, with Keith Wagner and Julie Wolf | Posted by:

A new spin on an old idea--the Coolidge screens local indie shorts before feature films.

"Not all filmmakers make feature films."

So says local animator Karen Aqua. She’s not trying to be cryptic; she is merely stating a fact: While feature-length films may be where the money and the mainstream audience are, many filmmakers produce short films, often shown–and hailed–in film festivals. But if you go to your local movieplex to try to see one, well, you’re out of luck. "I’ll be the first to admit," Aqua says, "getting shorts out into the world is a problem."

Unless you go to Boston’s Coolidge Corner Theatre. The only nonprofit theater in Boston, the Coolidge began a series called "Boston Shorts" in December 1998, in which local short films are paired with full-length features and shown immediately prior to the feature, on the same screen.

What was initially conceived as an attempt to revive the practice of showing newsreels and cartoons before features has turned into a one-of-a-kind series, as well as a unique opportunity for local filmmakers to show their shorts to feature-size audiences. Sue Stein, executive director of the Theatre, believes the series is "a good way to marry the Coolidge’s history as an old cinema with current and local films."

Unrelated to the page above, simulation data:
+++
Relaxed crystal structures (computed, machine-learned potential, ±5 kJ/mol per atom)

Na4SrGe6O15
Space group P6_3/m (No. 176), 52 atoms in the conventional cell
Cell: a = 10.886 Å, c = 5.857 Å
Na ×6 at 0.2858 0.1243 0.2500
Na ×2 at 0.0000 0.0000 0.0000
Sr ×2 at 0.6667 0.3333 0.2500
Ge ×6 at 0.1747 0.7870 0.2500
Ge ×6 at 0.0000 0.5000 0.0000
O ×6 at 0.4592 0.3809 0.2500
O ×6 at 0.0875 0.8819 0.2500
O ×12 at 0.1529 0.6860 0.0045
O ×6 at 0.3608 0.9140 0.2500
Volume 300.6 Å³ per formula unit, formation energy -5509 kJ/mol

---

LiMg14Y
Space group Amm2 (No. 38), 32 atoms in the conventional cell
Cell: a = 10.284 Å, b = 6.416 Å, c = 11.301 Å
Li ×2 at 0.5000 0.0000 0.6607
Y ×2 at 0.5000 0.5000 0.6736
Mg ×2 at 0.0000 0.5000 0.6662
Mg ×2 at 0.0000 0.0000 0.6668
Mg ×4 at 0.5000 0.7586 0.4262
Mg ×4 at 0.0000 0.7463 0.4156
Mg ×8 at 0.2470 0.7497 0.5818
Mg ×4 at 0.2446 0.0000 0.3328
Mg ×4 at 0.2630 0.5000 0.3277
Volume 372.8 Å³ per formula unit, formation energy 1 kJ/mol


Lowest-energy products of mixtures of solids, 0 K (computed, from a machine-learned potential)

As2O5 + 5 Mg = 2 As + 5 MgO
Formation energies (kJ/mol): As2O5 −912.6; Mg 0.0; As 0.0; MgO −603.7.
ΔE = 2×(0.0) + 5×(−603.7) − 1×(−912.6) − 5×(0.0) ≈ −2106 ± 20 kJ/mol

PbF2 + Cd = Pb + CdF2
Formation energies (kJ/mol): PbF2 −672; Cd 0; Pb 0; CdF2 −705.
ΔE = 1×(0) + 1×(−705) − 1×(−672) − 1×(0) = −33 ± 8 kJ/mol

TcO2 + Au: no products of lower energy found
4 AsBr3 + 3 Nb -> 4 As + 3 NbBr4   -7.25 ± 0.4 eV
MnO + Ag: no products of lower energy found
9 Ho2Se3 + 5 Al2Se3 -> 2 Ho9Al5Se21   -1.13 ± 1.2 eV
2 ReCl4 + VCl5 -> 2 ReCl5 + VCl3   -0.63 ± 0.12 eV
Li2Se + Ti: no products of lower energy found

Li2Te + TiTe2: no products of lower energy found
24 NiF2 + 8 BaF2 -> Ba2Ni3F10 + 3 Ba2Ni7F18   -1.60 ± 0.3 eV
FeF2 + AsF3: no products of lower energy found
UCl6 + 2 Y -> U + 2 YCl3   -9.78 ± 0.18 eV

Ga2O3 + Yb2O3: no products of lower energy found
NdI3 + Hg2I2: no products of lower energy found

Rb2O + Os: no products of lower energy found
Al2O3 + 3 Mg ⟶ 2 Al + 3 MgO   -1.31 ± 0.16 eV

ErF3 + Cu: no products of lower energy found

MnF4 + 2 Ba → Mn + 2 BaF2
Formation energies (kJ/mol): MnF4 -1109; Ba 0; Mn 0; BaF2 -1214.
ΔE = 1×(0) + 2×(-1214) − 1×(-1109) − 2×(0) = -1319 ± 13 kJ/mol
+++

Stein obtained funding for the "Boston Shorts" series from the LEF Foundation, a supporter of media arts in the area. Stacy Iovino, producer of the Mass. Ave. Film Festival, helped solicit works from the local film community, and a series showcasing local shorts was born. Among the films shown during the series: Susan Woll’s "Rites of Passage"; Ellie Lee’s "Repetition Compulsion"; Pooh Kaye’s "Wakeup Call"; and Joey Kolbe’s "Merlin’s Day."

Aqua, whose animated short "Perpetual Motion" is currently showing with Roberto Benigni’s Holocaust comedy "Life Is Beautiful," is thrilled about the program. "It’s such a wonderful opportunity to see the films as they’re meant to be, on the big screen instead of on video or someone’s TV."

According to Stein, for the moment the shorts are not thematically connected to the features they are shown with; but, she says, the Coolidge aims to couple films that are linked by either theme or content as the series expands. Aqua, however, is pleased with the pairing of her film with Benigni’s, stating that both films deal with dark subject matter unconventionally, in a light way. And, more pragmatically, she says, "[‘Life Is Beautiful’] was playing to good-sized crowds, and the thought of my short playing to a big audience was really exciting."

For the most part, Aqua says, people who see shorts now are festival goers and, of course, other filmmakers. "Boston Shorts" seeks to expand this audience to a larger, more mainstream one by using the window prior to the feature to promote something other than the theater’s concession stand, as so many large chains do. Aqua commends the Coolidge for its commitment to short films. "It takes a place that’s willing to take some risks," she says, "to realize that the bottom line is not the most important goal."

For more information, check out the Coolidge Corner Theatre’s web site at http://www.coolidge.org/index.html